I want to preface this review by saying I have a negative bias when it comes to this game. My brother and I were rabid fans of The Walking Dead when Survival Instinct released and were more than excited to get our hands on it. The disappointment felt upon popping this game into the PlayStation 3 and playing through the first few levels, however, is likely the first true disappointing gaming experience I had ever had up to that point in my short life. I have since revisited the game as an older gamer, but it is still just as disappointing as ever. Over the years I believe my disappointment has turned to hatred and that hatred boiled over into this review. Sorry in advance.

The Walking Dead: Survival Instinct, released in 2013 for the PlayStation 3 and other home consoles, is nothing short of a trainwreck. While the game attempts to capitalize on the popularity of The Walking Dead franchise, it falls far short of even the lowest of expectations for a piece of media set in that universe. It's an absolute mess in nearly every aspect, a pitiful disgrace to both the gaming industry and the franchise it attempts to leech off of, and a slap in the face to fans of the show or comic book.

The gameplay in Survival Instinct is a horrendous exercise in boredom, tedium, and frustration, an endless repetition of sneaking around and dispatching the same zombie models over and over again. Furthermore, navigating its barren wasteland of a game world is akin to wading through a Georgia swamp - slow and boring. The game attempts to be a first-person shooter that captures the essence of the TV series, but fails to do that even at the lowest of levels. The clunky controls make aiming difficult with any weapon you equip, and the AI (whether friend or foe) is more brain-dead than the zombie hordes you are tasked with dispatching. Speaking of the zombies, you'll often find yourself simply running past them instead of smashing in their skulls because it's not worth engaging with them.

As for story, the game attempts to be a prequel to the TV series, following arguably the most popular character from the show, Daryl Dixon, as he embarks on a journey to find his older brother, Merle. However, the story is paper-thin, lacks any depth, and is really devoid of any worthwhile substance. Daryl, Merle, or any other character in the game are so underdeveloped and the story writing so painfully lackluster, that the game is unable to provide any insight into the personalities or motivations of anyone. By the end of it all we are really left with the same two characters the game begins with, as neither undergoes any significant growth. Furthermore, the character traits on display for each brother are either hot-headedness or assholeness, there is no inbetween. Anything more than that surface level analysis is far too deep for the writing of Survival Instinct. The game honestly feels more like a fan-made, low-budget spin-off than an official installment.

Even in 2013, the graphics on display here are subpar at best and atrocious at worst. Character models are bland and reminiscent of the PlayStation 2, environments lack detail and are uninspired reused atypical apocalyptic backdrops, and the presentation is just plain unattractive. It fails to capture the gritty and horrifying atmosphere of The Walking Dead, making the game even less engaging for fans of the series.

While the voice acting is serviceable (even though it lacks any nuisance of emotion), the repetitive and uninspired soundtrack contributes to the overall feeling of mediocrity. You won't find any memorable tunes or earworms here, which is a shame for a franchise known for its chilling and emotionally charged soundscapes. Survival Instinct truly falls short as a game based on a horror franchise as the sound design is anything but subtle. The grunts, groans, and shuffling of zombies is always so loud that you’ll never guess where they are and never once find yourself surprised by their appearance except for the obligatory jump scares.

The lack of variety in both gameplay and story, as well as the numerous technical glitches, make Survival Instinct an excruciatingly dull and frustrating game to play through for the first time. There's virtually no incentive to replay it once you've suffered through it once.

Computed electron affinities of radicals (isolated molecules, 298.15 K, ±2 kJ/mol)

radical	anion	electron affinity (kJ/mol)
[NH]c1ccc(N2C=CC=CC2)cc1	[NH-]c1ccc(N2C=CC=CC2)cc1	158.9
[O]CCN1C=CC=CC1	[O-]CCN1C=CC=CC1	209.1
[C]#CC1C=CC(Br)C=C1	[C-]#CC1C=CC(Br)C=C1	318.6


Computed isomers (isolated molecules, 298.15 K)

C16H17N (±0.012 eV)

isomer	relative enthalpy (eV)
C(=C/C1CCCC1)/c1cccc2ccncc12	0.044
C(=C\C1CCCC1)/c1cccc2ccncc12	0.000

C11H21P (±0.02 eV)

isomer	relative enthalpy (eV)
CP(C)[C@H]1C[C@@H]1/C=C/C(C)(C)C	1.454
CP(C)[C@H]1CC[C@@H]2CC[C@@H]2CC1	1.024
C=CC[C@@H]1CC[C@@H](P(C)C)CC1	0.670
CP(C)C1=CCC[C@H]1C(C)(C)C	0.632
C=C(C)[C@@H]1CC[C@@H](P(C)C)CC1	0.574
CC[P@](C)[C@H]1CC[C@@H]2CCC[C@@H]21	0.203
CP(C)[C@]12CCCC[C@H]1CCC2	0.149
CP(C)[C@H]1CCC[C@H]2CCC[C@@H]21	0.075
CP(C)[C@H]1CC[C@H]2CCCC[C@@H]21	0.031
CP(C)C1C[C@H]2CCCC[C@@H]2C1	0.000

C11H11NO2 (±0.01 eV)

isomer	relative enthalpy (eV)
N#Cc1ccc(/C=C\OCCO)cc1	0.014
N#Cc1ccc(/C=C/OCCO)cc1	0.000

C11H13NO3 (±0.03 eV)

isomer	relative enthalpy (eV)
COC[C@H]1NC(=O)[C@H]1Oc1ccccc1	2.607
COC(=O)COC(=N)Cc1ccccc1	1.389
CC(=O)NCCc1cccc(C(=O)O)c1	0.000

C5H8O3S (±0.008 eV)

isomer	relative enthalpy (eV)
COC(=O)/C=C(/O)CS	0.288
COC(=O)/C=C(\O)CS	0.000

C14H21N5O4Si (±0.04 eV)

isomer	relative enthalpy (eV)
C[Si](C)(C)c1nc2c([nH]1)C[C@H]([N+](=O)[O-])[C@H](COc1cnon1)CC2	5.219
CC(=O)Nc1nc(NC(=O)c2occ(CCO)c2[Si](C)(C)C)n[nH]1	0.000

C13H12O (±0.01 eV)

isomer	relative enthalpy (eV)
C#CCc1cccc(/C=C\C(C)=O)c1	0.186
C#CCc1cccc(/C=C/C(C)=O)c1	0.000

C8H10F2N4O (±0.011 eV)

isomer	relative enthalpy (eV)
O=C([C@H]1CNN[C@H]1C(F)F)n1ccnc1	0.195
O=C([C@H]1CNN[C@@H]1C(F)F)n1ccnc1	0.000


**Enthalpies of homolysis, computed (gas phase, 298.15 K, some bonds left out, ±0.5 kcal/mol)**

O=C(CCc1ccccc1)Nc1ccccc1

| bond | radicals formed | enthalpy of homolysis (kcal/mol) |
| --- | --- | --- |
| C-C | [CH2]C(=O)Nc1ccccc1 + [CH2]c1ccccc1 | 75.4 |
| C-N | O=[C]CCc1ccccc1 + [NH]c1ccccc1 | 84.8 |
| C-H | O=C(C[CH]c1ccccc1)Nc1ccccc1 + [H] | 88.1 |
| C-C | O=[C]Nc1ccccc1 + [CH2]Cc1ccccc1 | 89.6 |
| C-H | O=C([CH]Cc1ccccc1)Nc1ccccc1 + [H] | 94.7 |
| N-H | O=C(CCc1ccccc1)[N]c1ccccc1 + [H] | 95.7 |
| C-C | [CH2]CC(=O)Nc1ccccc1 + [c]1ccccc1 | 104.7 |
| C-N | [NH]C(=O)CCc1ccccc1 + [c]1ccccc1 | 111.2 |
| C-H | O=C(CCc1[c]cccc1)Nc1ccccc1 + [H] | 112.4 |
| C-H | O=C(CCc1c[c]ccc1)Nc1ccccc1 + [H] | 112.5 |
| C-H | O=C(CCc1ccccc1)Nc1c[c]ccc1 + [H] | 112.5 |
| C-H | O=C(CCc1cc[c]cc1)Nc1ccccc1 + [H] | 113.0 |
| C-H | O=C(CCc1ccccc1)Nc1cc[c]cc1 + [H] | 113.3 |
| C-H | O=C(CCc1ccccc1)Nc1[c]cccc1 + [H] | 113.3 |

COCOC(=O)C(O)S(C)(=O)=O

| bond | radicals formed | enthalpy of homolysis (kcal/mol) |
| --- | --- | --- |
| C-S | COCOC(=O)[CH]O + C[S](=O)=O | 54.0 |
| C-S | COCOC(=O)C(O)[S](=O)=O + [CH3] | 71.5 |
| C-C | COCO[C]=O + CS(=O)(=O)[CH]O | 84.1 |
| C-O | [CH3] + CS(=O)(=O)C(O)C(=O)OC[O] | 84.3 |
| C-H | COCOC(=O)[C](O)S(C)(=O)=O + [H] | 89.3 |
| C-O | C[O] + [CH2]OC(=O)C(O)S(C)(=O)=O | 91.2 |
| C-O | COCOC(=O)[CH]S(C)(=O)=O + [OH] | 94.6 |
| C-O | [CH2]OC + CS(=O)(=O)C(O)C([O])=O | 95.7 |
| C-H | CO[CH]OC(=O)C(O)S(C)(=O)=O + [H] | 98.9 |
| C-H | [CH2]OCOC(=O)C(O)S(C)(=O)=O + [H] | 99.2 |
| C-O | COC[O] + CS(=O)(=O)C(O)[C]=O | 100.6 |
| C-H | [CH2]S(=O)(=O)C(O)C(=O)OCOC + [H] | 104.8 |

CN(C)c1cscc1CO

| bond | radicals formed | enthalpy of homolysis (kcal/mol) |
| --- | --- | --- |
| C-N | [CH3] + C[N]c1cscc1CO | 66.0 |
| C-H | CN(C)c1cscc1[CH]O + [H] | 82.4 |
| C-O | [CH2]c1cscc1N(C)C + [OH] | 82.9 |

In summary, The Walking Dead: Survival Instinct is a shameful attempt to cash in on a beloved franchise. It's a prime example of a rushed and poorly executed licensed game that tarnishes the reputation of The Walking Dead. There are plenty of great games based on this universe, but this is not one of them. If you're a fan of The Walking Dead, steer clear of this abomination, and if you're a fan of video games in general, do yourself a favor and invest your time and money elsewhere.

Reviewed on Oct 18, 2023
